Relaxed crystal structures (calculated, ±0.03 eV/atom)

### Na4CrC6N6O10
Space group P2_1 (No. 4), 54 atoms in the conventional cell
Cell: a = 7.944 Å, b = 11.762 Å, c = 9.521 Å, β = 95.53 °
Na ×2 at 0.7715 0.7560 0.1626; neighbours 3 N at 2.35–2.46 Å, 3 O at 2.40–2.96 Å
Na ×2 at 0.1148 0.6390 0.7684; neighbours 3 N at 2.32–2.66 Å, 4 O at 2.42–3.03 Å
Na ×2 at 0.5972 0.5941 0.5721; neighbours 3 N at 2.30–2.79 Å, 5 O at 2.55–3.03 Å
Na ×2 at 0.1108 0.9272 0.0427; neighbours 3 O at 2.35–2.85 Å, 3 N at 2.36–2.72 Å
Cr ×2 at 0.2504 0.5082 0.2490; neighbours 6 C at 2.04–2.08 Å
C ×2 at 0.0312 0.4104 0.2324; neighbours 1 N at 1.17 Å, 1 Cr at 2.08 Å
C ×2 at 0.5191 0.0902 0.7308; neighbours 1 N at 1.17 Å, 1 Cr at 2.06 Å
C ×2 at 0.6244 0.8627 0.6857; neighbours 1 N at 1.16 Å, 1 Cr at 2.04 Å
C ×2 at 0.1336 0.6606 0.1884; neighbours 1 N at 1.17 Å, 1 Cr at 2.08 Å
C ×2 at 0.2397 0.5493 0.4577; neighbours 1 N at 1.16 Å, 1 Cr at 2.05 Å
C ×2 at 0.7511 0.9739 0.9656; neighbours 1 N at 1.17 Å, 1 Cr at 2.08 Å
N ×2 at 0.9241 0.3435 0.2065; neighbours 1 C at 1.17 Å, 2 Na at 2.44–2.56 Å
N ×2 at 0.3900 0.1363 0.7046; neighbours 1 C at 1.17 Å, 2 Na at 2.35–2.69 Å
N ×2 at 0.5612 0.7799 0.6394; neighbours 1 C at 1.16 Å, 1 Na at 2.30 Å
N ×2 at 0.0785 0.7485 0.1505; neighbours 1 C at 1.17 Å, 2 Na at 2.36–2.45 Å
N ×2 at 0.2473 0.5756 0.5760; neighbours 1 C at 1.16 Å, 2 Na at 2.32–2.79 Å
N ×2 at 0.7803 0.9552 0.0860; neighbours 1 C at 1.17 Å, 3 Na at 2.46–2.72 Å
O ×2 at 0.8307 0.5654 0.7718; neighbours 1 O at 1.38 Å, 3 Na at 2.41–2.55 Å
O ×2 at 0.4586 0.8981 0.3253; neighbours 1 O at 1.27 Å, 1 Na at 2.56 Å
O ×2 at 0.7396 0.3958 0.5354; neighbours 1 O at 1.27 Å, 1 Na at 2.63 Å
O ×2 at 0.2316 0.1062 0.0083; neighbours 1 O at 1.32 Å, 2 Na at 2.35–2.40 Å
O ×2 at 0.3441 0.8422 0.3792; neighbours 2 O at 1.27 Å, 1 Na at 3.03 Å
O ×2 at 0.7716 0.6451 0.8619; neighbours 2 O at 1.32–1.38 Å, 3 Na at 2.85–3.03 Å
O ×2 at 0.9234 0.7275 0.4996; neighbours 1 O at 1.20 Å, 1 Na at 3.03 Å
O ×2 at 0.4452 0.7917 0.9915; neighbours 1 O at 1.20 Å, 1 Na at 2.96 Å
O ×2 at 0.8911 0.8112 0.4294; neighbours 1 O at 1.20 Å, 1 Na at 2.70 Å
O ×2 at 0.4037 0.7062 0.9278; neighbours 1 O at 1.20 Å, 1 Na at 2.74 Å
Volume 442.7 Å³ per formula unit, formation energy -0.109 eV/atom

---

### CrC7N2O5
Space group P2_1/c (No. 14), 60 atoms in the conventional cell
Cell: a = 12.831 Å, b = 6.203 Å, c = 11.407 Å, β = 98.93 °
Cr ×4 at 0.7135 0.5498 0.9078; neighbours 6 C at 1.89–1.92 Å
C ×4 at 0.2880 0.7122 0.0054; neighbours 1 O at 1.14 Å, 1 Cr at 1.90 Å
C ×4 at 0.1837 0.5664 0.1761; neighbours 1 N at 1.19 Å, 1 Cr at 1.89 Å
C ×4 at 0.7157 0.8091 0.8184; neighbours 1 O at 1.14 Å, 1 Cr at 1.91 Å
C ×4 at 0.8218 0.8380 0.5270; neighbours 1 O at 1.14 Å, 1 Cr at 1.92 Å
C ×4 at 0.6047 0.0623 0.2905; neighbours 1 O at 1.14 Å, 1 Cr at 1.91 Å
C ×4 at 0.9416 0.1866 0.1936; neighbours 2 N at 1.16–1.30 Å
C ×4 at 0.6090 0.8293 0.4918; neighbours 1 O at 1.14 Å, 1 Cr at 1.92 Å
N ×4 at 0.8798 0.3587 0.7699; neighbours 2 C at 1.19–1.30 Å
N ×4 at 0.0035 0.7705 0.8752; neighbours 1 C at 1.16 Å
O ×4 at 0.2829 0.0367 0.2363; neighbours 1 C at 1.14 Å
O ×4 at 0.8841 0.7292 0.0999; neighbours 1 C at 1.14 Å
O ×4 at 0.4530 0.2587 0.9575; neighbours 1 C at 1.14 Å
O ×4 at 0.5400 0.3692 0.7206; neighbours 1 C at 1.14 Å
O ×4 at 0.2885 0.6289 0.4548; neighbours 1 C at 1.14 Å
Volume 224.2 Å³ per formula unit, formation energy -0.389 eV/atom

Copy the lines before this from the one with "0.6244 0.8627" on.

C ×2 at 0.6244 0.8627 0.6857; neighbours 1 N at 1.16 Å, 1 Cr at 2.04 Å
C ×2 at 0.1336 0.6606 0.1884; neighbours 1 N at 1.17 Å, 1 Cr at 2.08 Å
C ×2 at 0.2397 0.5493 0.4577; neighbours 1 N at 1.16 Å, 1 Cr at 2.05 Å
C ×2 at 0.7511 0.9739 0.9656; neighbours 1 N at 1.17 Å, 1 Cr at 2.08 Å
N ×2 at 0.9241 0.3435 0.2065; neighbours 1 C at 1.17 Å, 2 Na at 2.44–2.56 Å
N ×2 at 0.3900 0.1363 0.7046; neighbours 1 C at 1.17 Å, 2 Na at 2.35–2.69 Å
N ×2 at 0.5612 0.7799 0.6394; neighbours 1 C at 1.16 Å, 1 Na at 2.30 Å
N ×2 at 0.0785 0.7485 0.1505; neighbours 1 C at 1.17 Å, 2 Na at 2.36–2.45 Å
N ×2 at 0.2473 0.5756 0.5760; neighbours 1 C at 1.16 Å, 2 Na at 2.32–2.79 Å
N ×2 at 0.7803 0.9552 0.0860; neighbours 1 C at 1.17 Å, 3 Na at 2.46–2.72 Å
O ×2 at 0.8307 0.5654 0.7718; neighbours 1 O at 1.38 Å, 3 Na at 2.41–2.55 Å
O ×2 at 0.4586 0.8981 0.3253; neighbours 1 O at 1.27 Å, 1 Na at 2.56 Å
O ×2 at 0.7396 0.3958 0.5354; neighbours 1 O at 1.27 Å, 1 Na at 2.63 Å
O ×2 at 0.2316 0.1062 0.0083; neighbours 1 O at 1.32 Å, 2 Na at 2.35–2.40 Å
O ×2 at 0.3441 0.8422 0.3792; neighbours 2 O at 1.27 Å, 1 Na at 3.03 Å
O ×2 at 0.7716 0.6451 0.8619; neighbours 2 O at 1.32–1.38 Å, 3 Na at 2.85–3.03 Å
O ×2 at 0.9234 0.7275 0.4996; neighbours 1 O at 1.20 Å, 1 Na at 3.03 Å
O ×2 at 0.4452 0.7917 0.9915; neighbours 1 O at 1.20 Å, 1 Na at 2.96 Å
O ×2 at 0.8911 0.8112 0.4294; neighbours 1 O at 1.20 Å, 1 Na at 2.70 Å
O ×2 at 0.4037 0.7062 0.9278; neighbours 1 O at 1.20 Å, 1 Na at 2.74 Å
Volume 442.7 Å³ per formula unit, formation energy -0.109 eV/atom

---

### CrC7N2O5
Space group P2_1/c (No. 14), 60 atoms in the conventional cell
Cell: a = 12.831 Å, b = 6.203 Å, c = 11.407 Å, β = 98.93 °
Cr ×4 at 0.7135 0.5498 0.9078; neighbours 6 C at 1.89–1.92 Å
C ×4 at 0.2880 0.7122 0.0054; neighbours 1 O at 1.14 Å, 1 Cr at 1.90 Å
C ×4 at 0.1837 0.5664 0.1761; neighbours 1 N at 1.19 Å, 1 Cr at 1.89 Å
C ×4 at 0.7157 0.8091 0.8184; neighbours 1 O at 1.14 Å, 1 Cr at 1.91 Å
C ×4 at 0.8218 0.8380 0.5270; neighbours 1 O at 1.14 Å, 1 Cr at 1.92 Å
C ×4 at 0.6047 0.0623 0.2905; neighbours 1 O at 1.14 Å, 1 Cr at 1.91 Å
C ×4 at 0.9416 0.1866 0.1936; neighbours 2 N at 1.16–1.30 Å
C ×4 at 0.6090 0.8293 0.4918; neighbours 1 O at 1.14 Å, 1 Cr at 1.92 Å
N ×4 at 0.8798 0.3587 0.7699; neighbours 2 C at 1.19–1.30 Å
N ×4 at 0.0035 0.7705 0.8752; neighbours 1 C at 1.16 Å
O ×4 at 0.2829 0.0367 0.2363; neighbours 1 C at 1.14 Å
O ×4 at 0.8841 0.7292 0.0999; neighbours 1 C at 1.14 Å
O ×4 at 0.4530 0.2587 0.9575; neighbours 1 C at 1.14 Å
O ×4 at 0.5400 0.3692 0.7206; neighbours 1 C at 1.14 Å
O ×4 at 0.2885 0.6289 0.4548; neighbours 1 C at 1.14 Å
Volume 224.2 Å³ per formula unit, formation energy -0.389 eV/atom